Cal poly slo fall 2018 transfer thread

i just want to know so i can move forward with my life hahah

@liloandstitch hmm ok that must not be it then! There are a few reasons (his friends, gf, brother are here, it’s a more fun place to live), but the main one is that he is a mechanical engineering major and CP has a really strong program that is more hands on and project based, where Davis is very theoretical, has huge class sizes, and not very accessible professors. He is doing really well and learning a ton, he got a full ride there where he would have to take out loans at CP, and his rent is less than half what we are paying for rent in SLO. So there are definitely pros and cons. We all just want to find out so he can decide! The wait is torture

Just got an e-mail from admissions asking for me to correct possible inconsistencies with my supplemental application. I have until Tuesday, March 13 to do so. So I’m guessing we hear back next Friday?

BF just got the same email. He thinks he entered a class twice, bc he was not sure which category it fulfilled

Pasted in at this point: numbers from a calculation
____________
Reaction enthalpies from bond strengths (calculated, isolated molecules, 298.15 K, bond dissociation enthalpies in kJ/mol, from a machine-learned potential, ±2 kJ/mol):

COc1cnccc1NC(C)=O + C -> CC(C)=O + COc1cnccc1N: ΔH 52 kJ/mol
  broken: C-N in COc1cnccc1NC(C)=O 357, C-H in C 438
  formed: C-C in CC(C)=O 352, N-H in COc1cnccc1N 391

COc1cnccc1O + Cl -> COc1cncc(Cl)c1O + [H][H]: ΔH 72 kJ/mol
  broken: C-H in COc1cnccc1O 481, Cl-H in Cl 431
  formed: C-Cl in COc1cncc(Cl)c1O 405, H-H in [H][H] 435

COc1cnccc1S(C)(=O)=O + Br -> CBr + CS(=O)(=O)c1ccncc1O: ΔH -45 kJ/mol
  broken: C-O in COc1cnccc1S(C)(=O)=O 277, Br-H in Br 365
  formed: C-Br in CBr 294, O-H in CS(=O)(=O)c1ccncc1O 393

CS(=O)(=O)c1ccncc1-c1ccccc1 + N -> CS(N)(=O)=O + c1ccc(-c2cccnc2)cc1: ΔH -20 kJ/mol
  broken: S-C in CS(=O)(=O)c1ccncc1-c1ccccc1 328, N-H in N 449
  formed: S-N in CS(N)(=O)=O 328, C-H in c1ccc(-c2cccnc2)cc1 469

CS(=O)(=O)c1ccncc1C#N + C -> CS(C)(=O)=O + N#Cc1cccnc1: ΔH -13 kJ/mol
  broken: S-C in CS(=O)(=O)c1ccncc1C#N 328, C-H in C 438
  formed: S-C in CS(C)(=O)=O 302, C-H in N#Cc1cccnc1 477
____________

I received the same email. I’ll have to look through and make sure everything up to date and correct.

I also got the same email, but I literally had a counselor do the entire thing for me and I know it’s all correct. I’m sure they are just sending it out to every transfer?

No. I havent received it. @simmonsashleigh

@simmonsashleigh Business admin, no email received.

weird, thank you guys for letting me know

@simmonsashleigh @t0pnotch yah i am with business admin. major too. So did they ask applicants depending on a major??

Has everyone who got the email lost all of the info they originally entered? My bf just got off the phone with admissions and they said he has to re enter everything, and they have no record of what he previously entered. She literally said “the system must have deleted everything”

it seems to be that if the supplemental app is appearing in your to-do-list that you might have gotten the email. could be the correlation but i’m not admissions counselor so idk

oh my gosh! yea i just spoke to admissions because mine is wiped clean too. there was a major glitch and a lot of supplementals got screwed. yikes

I guess that’s why they haven’t released admission decisions yet? I guess we’ll be waiting another full week after this (minimum).

Yeah. Mine was completely wiped out as well.

Business Admin (Concentration Entrepreneurship), I don’t have any emails, but my supplemental application showed up on my portal, but can’t edit(just view)

@ggcm831 No where lol I only applied to csun and cal poly and csun doesnt even consider you if you arent local and have under a 3.7. I reapplied to both again I have a higer gpa and every class done and an associates degree so im really hoping I can get into some where this time!

I did not get an e-mail asking me to re-do the supplemental application. I checked my supp. app. and everything I entered is still there. What a mess!

Shouldn’t we all get an option to redo the supplemental application if we wanted to fix a mistake? If someone made a mistake and then their application was erased they can correct whatever mistake they did in the first place.

Just filled out my supplemental application again after getting the email. Looked at my supplemental application an hour later and it’s empty. What’s going on?